Catching up with AGT alum Nathan Tsuji of Positive Impact Movement

Nathan Tsuji
Nathan Tsuji. Photo Credit: Nicholas Freeman

“America’s Got Talent” alum Nathan Tsuji of Positive Impact Movement took some time off from his training at the Las Vegas Circus Center to catch up with #Powerjournalist Markos Papadatos about his latest endeavors.

“After ‘America’s Got Talent,’ my life has been a whirlwind,” he admitted. “We have toured Europe, we got a golden buzzer on ‘Georgia’s Got Talent’ and we were semi-finalists at ‘France’s Got Talent.’ We also got to do the ‘Ellen’ show, which was a bucket list for James, and that was incredibly exciting. Obviously, pre-pandemic I did gymnastics for two decades. Since then, I have just really come into my own and figured out a lot of who Nathan is outside of circus and acrobatics.”


On his daily motivations, he said, “I’ve always been inspired to test the limits of human potential. The quote I live by is know your limits but never accept them. Basically, what that boils down to is know your limits so that you don’t get hurt.”

“What I want to do is find the people that aren’t already moving,” he said. “Through my Instagram and my social media and through my performances, I am trying to reach out and find people that aren’t moving. I want to find them, reach them, and inspire them. Those are the people that need help, and we can elicit massive change in.”

Next comes calculated results. The text continues afterwards.
+++
## Crystal structure (calculated, ±3 kJ/mol per atom)

K3Sm4Cu5Te10
Space group Pmn2_1 (No. 31), 44 atoms in the conventional cell
Cell: a = 4.329 Å, b = 16.517 Å, c = 17.818 Å
K ×2 at 0.5000 0.5806 0.3332; neighbours 7 Te at 3.49–3.77 Å, 3 K at 4.00–4.33 Å, 4 Sm at 4.40–4.97 Å
K ×2 at 0.5000 0.9235 0.6583; neighbours 7 Te at 3.43–3.62 Å, 2 Cu at 3.65 Å, 3 K at 4.10–4.33 Å, 4 Sm at 4.15–4.94 Å
K ×2 at 0.5000 0.7490 0.4943; neighbours 8 Te at 3.52–4.01 Å, 4 K at 4.00–4.33 Å, 2 Sm at 4.81–4.89 Å
Sm ×2 at 0.5000 0.8152 0.2167; neighbours 6 Te at 3.03–3.17 Å, 3 Cu at 3.13–3.55 Å, 2 Sm at 4.33 Å, 3 K at 4.40–4.94 Å
Sm ×2 at 0.5000 0.6851 0.7849; neighbours 6 Te at 2.97–3.14 Å, 5 Cu at 3.14–3.52 Å, 2 Sm at 4.33 Å, 3 K at 4.54–4.97 Å
Sm ×2 at 0.5000 0.0363 0.4501; neighbours 6 Te at 3.02–3.20 Å, 5 Cu at 3.19–3.70 Å, 2 K at 4.15–4.81 Å, 2 Sm at 4.33 Å
Sm ×2 at 0.5000 0.4601 0.5538; neighbours 6 Te at 3.03–3.13 Å, 4 Cu at 3.57–3.60 Å, 2 Sm at 4.33 Å, 2 K at 4.41–4.89 Å
Cu ×2 at 0.5000 0.8112 0.0413; neighbours 1 Cu at 2.56 Å, 4 Te at 2.62–2.68 Å, 3 Sm at 3.13–3.70 Å
Cu ×2 at 0.5000 0.6824 0.9613; neighbours 1 Cu at 2.56 Å, 4 Te at 2.60–2.76 Å, 3 Sm at 3.14–3.60 Å
Cu ×2 at 0.5000 0.0872 0.8464; neighbours 4 Te at 2.66–2.70 Å, 4 Sm at 3.50–3.55 Å
Cu ×2 at 0.5000 0.4074 0.1547; neighbours 4 Te at 2.65–2.80 Å, 4 Sm at 3.52–3.57 Å
Cu ×2 at 0.5000 0.1531 0.3075; neighbours 4 Te at 2.64–2.78 Å, 3 Sm at 3.19–3.46 Å, 2 K at 3.65 Å
Te ×2 at 0.5000 0.3802 0.3970; neighbours 2 Cu at 2.66 Å, 3 Sm at 3.09–3.14 Å, 1 K at 3.50 Å
Te ×2 at 0.5000 0.1217 0.6017; neighbours 2 Cu at 2.66 Å, 3 Sm at 3.05–3.16 Å, 1 K at 3.43 Å
Te ×2 at 0.5000 0.8334 0.8956; neighbours 4 Cu at 2.62–2.76 Å, 3 Sm at 3.14–3.20 Å
Te ×2 at 0.5000 0.6646 0.1064; neighbours 2 Cu at 2.60–2.68 Å, 3 Sm at 3.13–3.17 Å
Te ×2 at 0.5000 0.2408 0.1839; neighbours 2 Cu at 2.64–2.80 Å, 2 Sm at 3.07 Å, 4 K at 3.50–4.01 Å
Te ×2 at 0.5000 0.2461 0.8212; neighbours 1 Cu at 2.66 Å, 2 Sm at 3.03 Å, 4 K at 3.59–3.77 Å
Te ×2 at 0.5000 0.0813 0.9957; neighbours 1 Cu at 2.66 Å, 2 Sm at 3.02 Å, 4 K at 3.54–3.62 Å
Te ×2 at 0.5000 0.4181 0.0065; neighbours 1 Cu at 2.65 Å, 2 Sm at 3.07 Å, 4 K at 3.52–3.77 Å
Te ×2 at 0.5000 0.9861 0.2862; neighbours 3 Cu at 2.70–2.78 Å, 2 Sm at 3.04–3.08 Å, 2 K at 3.48 Å
Te ×2 at 0.5000 0.5228 0.7136; neighbours 2 Cu at 2.67 Å, 2 Sm at 2.97–3.03 Å, 2 K at 3.49 Å
Volume 637.0 Å³ per formula unit, formation energy -2404 kJ/mol

-----

## Crystal structures (computed, from a machine-learned potential, ±0.05 eV/atom)

RhPt3
Space group Pm-3m (No. 221), 4 atoms in the conventional cell
Cell: a = 3.880 Å
Pt ×3 at 0.5000 0.0000 0.0000; neighbours 4 Rh at 2.74 Å, 8 Pt at 2.74 Å
Rh ×1 at 0.5000 0.5000 0.5000; neighbours 12 Pt at 2.74 Å
Volume 58.4 Å³ per formula unit, formation energy -0.017 eV/atom
Same arrangement of atoms: Fe3Pd, Tl3Bi, Rb3Hg, V3Ag

Tb3NdFe34
Space group Cm (No. 8), 76 atoms in the conventional cell
Cell: a = 9.632 Å, b = 8.504 Å, c = 12.850 Å, β = 99.51 °
Tb ×2 at 0.6600 0.0000 0.1701; neighbours 19 Fe at 3.01–3.27 Å, 1 Tb at 3.97 Å
Tb ×2 at 0.3396 0.0000 0.8302; neighbours 19 Fe at 3.02–3.27 Å, 3 Nd at 3.97–4.91 Å
Tb ×2 at 0.3404 0.0000 0.3298; neighbours 19 Fe at 3.01–3.27 Å, 1 Tb at 3.97 Å, 1 Nd at 4.91 Å
Nd ×2 at 0.6586 0.0000 0.6706; neighbours 19 Fe at 3.03–3.29 Å, 4 Tb at 3.97–4.91 Å
Fe ×2 at 0.9037 0.0000 0.5473; neighbours 13 Fe at 2.39–2.77 Å, 1 Nd at 3.05 Å
Fe ×2 at 0.9042 0.0000 0.0487; neighbours 13 Fe at 2.39–2.77 Å, 1 Tb at 3.03 Å
+++
-- end --

“While what I do is crazy, not everybody needs to work out three, four, five, or six hours a day. 10 to 15 minutes a day is all one needs for basic beginner level increase of fitness. Those are the people I am trying to reach. I want to find them in their home and tell them ‘this is where you start’ and from there, they can go anywhere. I always knew I wanted to help and inspire people. That’s the passion that I found post-pandemic,” he added.

Three-day festival in Las Vegas in April

Tsuji revealed that Positive Impact Movement is throwing a three-day movement festival in Las Vegas Circus Center from April 21 to 23. “We are trying to throw a 500-person festival, to have everyone come in from all walks of life all over the United States, to introduce people to acrobatics, movement, stretching, tumbling, and other things. Our goal is to inspire people to start moving. That is what we are working on right now, and it is really exciting,” he said.

Nathan Tsuji
Nathan Tsuji. Photo Credit: Nicholas Freeman

Nathan Tsuji: A man on a mission

On the title of the current chapter of his life, Tsuji said, “Almost There.” “I am on a path where I feel completely fulfilled at certain points during the day, and other points, I feel like I am not quite there. I know my path and I know where I want to end up… I know how it’s going to feel and what I am going to be doing,” he explained.

“I know that performing is in my future, and I know that social media and reaching out to people is also in my future. My mission is to inspire people to live healthier and happier lives. I am going to find a way to combine all three of those to make it super successful and reach as many people as possible,” he said.

“I turn 28 tomorrow. I am very safe, secure, and driven-focused in that path. I know exactly where I am going but I haven’t decided which route I am going to take to get there,” he added.

Nathan Tsuji
Nathan Tsuji. Photo Credit: Nicholas Freeman

Future goals

In the future, Tsuji noted that he would love to use movement to help people recover from addiction. “That’s something I would eventually like to start working with… there is nothing more addicting than a handstand, except the addiction is healthy,” he said.

“Some people are naturally more talented than you in certain areas. If you are constantly comparing yourself to other people, you will never be happy,” he acknowledged.

He hopes to help people achieve that through his fitness app by clicking here. “I think I am onto something here and I am really excited to push it in the next coming years,” he said.


On his definition of the word success, Tsuji said, “Success is living the life you love. Success is being able to go to sleep each night okay with yourself. Honestly, I am at a point in my life where I am really happy with 80 percent of the things that I do. Not being happy with the other 20 percent and how I deal with that is the big improvement that I’ve made.”


For his fans and supporters, Tsuji said, “In my social media, I want people what my life truly is, whether it is really great or when I am falling apart. That is really important so that each person watching me knows that I have struggles and pain as well. I don’t portray someone that is ‘never sad’ and if I can help one person in those Livestreams that I do that tells me that ‘they needed to help that,’ then that’s a success. I have made that person’s life a little better.”

“I have two amazing sponsors, which includes Barbell apparel, which does all of my clothing. The only reason I have sponsors, and the only reason why my entire life is working is because all of the people that have chosen to follow me and they engage with me. I am so humbled by the fans, and I wake up grateful every single day as a result. The more people look up to you, the more humble you should be,” he said.

“Success, for me, would be making my mom proud,” he said. “My late mom was a special ed teacher and she devoted so much of her time to tutoring and teaching kids, even when she has Stage IV cancer. Her mission in life was to help people and help people through her learning disabilities. My mom felt that’s what she was placed on this earth to do.”

“I respect all of my fans and I do my best to respond to all of them. I want to acknowledged them and that’s why I do the Livestreams, to connect with as many people as I can and talk to everyone. It is so exciting,” he added.

Rapid Fire Questions

Waffles or pancakes? Waffles (Belgian)
Flying or driving? Flying
City living or country living? City living
Summer or winter? Summer
Library or museum? Museum (if its interactive)
Bath or shower? Shower
Pepsi or Coke? Neither
Texting or calling? Calling
Half-full or half-empty? Half-full
Curly fries or normal fries? Accidental curly fries
Skydiving or scuba diving? Skydiving
Indoor pool or outdoor pool? Outdoor pool
Tea or coffee? Tea
Rain or snow? Snow
Singing or dancing? If I’m driving singing, if I’m in public dancing                                                Burgers or tacos? Tacos
Long course or short course? Long course
Money or fame? It depends, whichever allows me to impact people in a better way… I would probably go with money

To learn more about Nathan Tsuji, follow him on Instagram.